Fragmaster Makes A Good Point (PHL)

i for one will help him remember that he has to resign if so...
oh he knows, there are plenty of people that he owes freee copies to if it comes out the 30th

just immagine, if it does come out the 30th, will he even be able to enjoy it after all this time of fighting with the HL2 community and arguing its delayed? so many people will get mad at him that he wont even be able to post news and stuff about it. i know i wouldnt be able to get into it like he did with HL1 for his site. sux to be him
He doesn't make a good point at all. What I see is another bit of self-serving speculation with zero supporting evidence.

And he still has yet to provide a credible reason why Valve would wait till the last minute to announce a delay. His "Valve is just funny like that" excuse is pretty thin at best.
I doubt its pushed back i mean come on gabe said himself to us in many emails its still the 30th and i agree he should be raped by black convicts.
Re: Re: Re: Fragmaster Makes A Good Point (PHL)

Originally posted by spitcodfry
he claims he received a leaked e-mail from a press magazine back in July...
And we all know how reliable leaked emails are. :rolleyes:
lol i think what ppl don't understand and subsequently what fragmaster clearly does'nt understand is, that only valve...i say again ONLY valve knows whats going on at valve......

I'm suprised that fragmaster still posts his claims when he really does'nt know anymore that we do, he's portaying himself as, really all knowing when it comes to game developing and distributing---it's rather pathetic and meaningless at this point.
What's this BS about two weeks since a game goes gold too the date it hits the shelves? Games have come out in less than a week since it's gold announcement. Hell, the average car factory produces 250+ cars in 36 hours, and we're talking boxes and little plastic discs here.

Fragmaster may be wrong and he may be right. I think he's wrong. Anyway, it can't be considered bad to preach a delay, but the way he does it, it would seem he's a bitter teenagerthat takes pleasure in pissing people off.
Heh, you guys won't believe HL2 is delayed until 23:59 on September 30th. Wake the hell up, it's not coming, I want to play it just as much as the next guy, but you're just setting yourselves up for a major dissapointment come September 30th. Valve will, as usual, say nothing, and there will be thousands of angry fanboys yelling "OMG you stupid bastards you said it's coming but it isn't die die die i won't buy another Valve product again die die die". I have seen it :D
it's a scheme you see. Valve wants us to make all kinds of silly bets about the release date so that when they do release on 30 sept. there's loads of freaky bets going on. :)
Valve will, as usual, say nothing, and there will be thousands of angry fanboys yelling "OMG you stupid bastards you said it's coming but it isn't die die die i won't buy another Valve product again die die die". I have seen it

me too! i have also built it out of mashed potato a la close encounters stylie..
Originally posted by No Limit
This is actually a very bad point, I am not saying he is wrong or right but what he said doesn't make any sense. Sure, HL2 might be delayed, but the reason for it is not the fact it hasn't went gold yet. Many games go gold just 2 or 3 days before release and still make it. All CDs are not produced in the US, they can send the files over the internet to CD reproduction factories all around the world within a few hours, that way each factory only has to make a few thousand CDs. I personally think that HL2 will make the 30th or very close to that, if it wouldn't Valve would proably have said something by now.

You don't send the files. You send the master disc. Aka the gold disc.

But it isn't the first time it has been send way ahead. And even already made before a gold announcement.
the closer we get to the 30th without a delay the more likely its the 30th we get HL2

1. Spitcodfry whent to valve hq and he said there was no panicking and only a few ppl where jiggering about with stuff

2. Gabe newel (sp?) has never said anything about any delay

3. when Spit asked Gabe about the 30th he said in a happy tone "well see"

4. fragmaster is a sorry bitch cos he got left out the loop and wants to spread rumours to try and keep ppl listening to him.

Pasted in at this point: calculated results
'''
Crystal structure (calculated, from a machine-learned potential, ±0.03 eV per atom)

### MgNiFe4O8
Space group C2/m (No. 12), 28 atoms in the conventional cell
Cell: a = 10.147 Å, b = 5.900 Å, c = 5.871 Å, β = 124.94 °
Mg ×2 at 0.5000 0.0000 0.5000; neighbours 6 O at 2.05 Å
Fe ×4 at 0.8798 0.0000 0.6316; neighbours 4 O at 1.88–1.91 Å
Fe ×4 at 0.2500 0.7500 0.0000; neighbours 6 O at 1.99–2.03 Å
Ni ×2 at 0.5000 0.0000 0.0000; neighbours 6 O at 2.04–2.07 Å
O ×4 at 0.7470 0.0000 0.7629; neighbours 3 Fe at 1.90–2.02 Å, 1 Mg at 2.06 Å
O ×4 at 0.7482 0.0000 0.2356; neighbours 3 Fe at 1.91–2.03 Å, 1 Ni at 2.07 Å
O ×8 at 0.5109 0.7587 0.7617; neighbours 2 Fe at 1.88–1.99 Å, 1 Ni at 2.04 Å, 1 Mg at 2.05 Å
Volume 144.1 Å³ per formula unit, formation energy -26.22 eV per formula unit
'''
-- end --

if on the 30th im playing hl2 ill be too busy to flame that twat.

and if hes right then ill be too busy playing Homeworld 2 to care about his lucky guess.

nuff said.
Originally posted by |\/|oDdiC(_)$
did i detect some uncertainty in your post spitcodfry?? your our LEADER!!!!! keep up the morale!

Our leader? Speak for yourself, dude.
Besides, it would be one thing if Valve had said "September 30" at the game's unveiling and then not said anything since then, but in the months since Fragmaster's supposed secret correspondence with a magazine insider, Valve has said many times that the game will be released September 30, the most recent being a mere month ago at ECTS. It doesn't make a bit of sense that Valve would openly lie to their fans. They pride themselves on their community relations, and this would do so much damage to their reputation that it would take them a long time recover.

Making bold promises and not living up to them are the kind of thing that dog game devopers for a long, long time (see Derek Smart/Battle Cruiser 3000A.D., John Romero/Diaktana, Peter Molyneux/Black & White.)
Originally posted by pHATE1982
If he's correct he'll take over the world and rub everyones face in it.
We will have to kill him.
If he's wrong he will be bombarded with hate mail, resign, and then someone with either kill him or he'll kill himself....
It's a win win situation really
Arf. Although of course both outcomes are pretty much true.
One thing he said that I hadn't contemplated before was the Steam-factor. Will it be ready and stable for the 30th? If not, then HL2's delayed...
Weird, before I was pissed at the idea of people with Steam getting it before retail (which is NOT happening, before ANYONE says ANYTHING) but now I'm pissed at the concept - emphasis on concept - that retail folk might have to wait for Steam to be stablised.

Hey people! Double standards are fun!
Originally posted by JavaGuy
Our leader? Speak for yourself, dude.

The article is interrupted here by calculated results:
~~~
# Crystal structures (computed, machine-learned potential, ±1.2 kcal/mol per atom)

### Ca3H12GeS2O17
Space group P6_3/mmc (No. 194), 70 atoms in the conventional cell
Cell: a = 8.456 Å, c = 10.787 Å
Ca ×6 at 0.3035 0.1518 0.2500; neighbours 8 O at 2.33–2.61 Å
Ge ×2 at 0.0000 0.0000 0.5000; neighbours 6 O at 1.89 Å
H ×12 at 0.1561 0.8439 0.4401; neighbours 1 O at 0.97 Å
H ×12 at 0.5508 0.1016 0.8191; neighbours 1 O at 0.97 Å
S ×4 at 0.3333 0.6667 0.9744; neighbours 4 O at 1.47 Å
O ×4 at 0.3333 0.6667 0.3887; neighbours 1 S at 1.48 Å
O ×12 at 0.4766 0.2383 0.4312; neighbours 1 S at 1.47 Å, 1 Ca at 2.33 Å
O ×12 at 0.1008 0.8992 0.3904; neighbours 1 H at 0.97 Å, 1 Ge at 1.89 Å, 2 Ca at 2.48 Å
O ×6 at 0.5079 0.0159 0.7500; neighbours 2 H at 0.97 Å, 2 Ca at 2.61 Å
Volume 334.0 Å³ per formula unit, formation energy -1484 kcal/mol

### WH12N3O3F5
Space group Pbca (No. 61), 192 atoms in the conventional cell
Cell: a = 7.280 Å, b = 17.560 Å, c = 15.036 Å
H ×8 at 0.3940 0.7215 0.3648; neighbours 1 N at 1.01 Å
H ×8 at 0.4713 0.6856 0.2152; neighbours 1 N at 1.04 Å
H ×8 at 0.3242 0.7864 0.2955; neighbours 1 N at 1.01 Å
H ×8 at 0.5320 0.7902 0.3348; neighbours 1 N at 1.01 Å
H ×8 at 0.2130 0.7478 0.0077; neighbours 1 F at 0.94 Å
H ×8 at 0.9764 0.9702 0.0768; neighbours 1 O at 0.98 Å
H ×8 at 0.3448 0.8768 0.1504; neighbours 1 F at 0.97 Å
H ×8 at 0.3050 0.9871 0.8006; neighbours 1 N at 1.02 Å
H ×8 at 0.4284 0.5517 0.2170; neighbours 1 N at 1.05 Å
H ×8 at 0.5244 0.6590 0.1113; neighbours 1 N at 1.02 Å
H ×8 at 0.5235 0.4945 0.2958; neighbours 1 N at 1.02 Å
H ×8 at 0.3836 0.4556 0.2211; neighbours 1 N at 1.02 Å
W ×8 at 0.1689 0.5733 0.9809; neighbours 3 O at 1.72–1.89 Å, 3 F at 1.99–2.37 Å
N ×8 at 0.4339 0.7539 0.3125; neighbours 3 H at 1.01 Å
N ×8 at 0.5041 0.6397 0.1745; neighbours 2 H at 1.02–1.04 Å, 1 F at 1.44 Å
N ×8 at 0.4109 0.5035 0.2575; neighbours 4 H at 1.02–1.05 Å
O ×8 at 0.0199 0.6051 0.8989; neighbours 1 W at 1.73 Å
O ×8 at 0.3567 0.5453 0.9002; neighbours 1 H at 0.98 Å, 1 W at 1.89 Å
O ×8 at 0.2413 0.6564 0.0300; neighbours 1 W at 1.72 Å
F ×8 at 0.9618 0.5451 0.0603; neighbours 2 W at 1.99–2.37 Å
F ×8 at 0.1895 0.6246 0.2972; neighbours 1 N at 1.44 Å
F ×8 at 0.1970 0.7996 0.9927; neighbours 1 H at 0.94 Å
F ×8 at 0.2942 0.5025 0.0640; neighbours 1 W at 1.99 Å
F ×8 at 0.7414 0.8710 0.3098; neighbours 1 H at 0.97 Å
Volume 240.3 Å³ per formula unit, formation energy -610 kcal/mol

### WO2
Space group P1 (No. 1), 102 atoms in the conventional cell
Cell: a = 10.510 Å, b = 10.917 Å, c = 11.447 Å, α = 91.06 °, β = 92.56 °, γ = 90.87 °
W: neighbours 3 to 7 O at 1.70–2.81 Å, 0 to 5 W at 2.41–2.89 Å
O: neighbours 1 to 5 W at 1.70–2.81 Å
Volume 38.6 Å³ per formula unit, formation energy -114 kcal/mol

### FeOF
Space group Pmc2_1 (No. 26), 12 atoms in the conventional cell
Cell: a = 3.027 Å, b = 6.517 Å, c = 6.515 Å
Fe ×2 at 0.5000 0.2754 0.9835; neighbours 3 O at 1.89 Å, 3 F at 2.07–2.09 Å
Fe ×2 at 0.0000 0.2597 0.5231; neighbours 3 O at 1.89 Å, 3 F at 2.06–2.11 Å
O ×2 at 0.0000 0.5495 0.4989; neighbours 3 Fe at 1.90 Å
O ×2 at 0.5000 0.2393 0.6958; neighbours 3 Fe at 1.89 Å
F ×2 at 0.0000 0.0548 0.9995; neighbours 3 Fe at 2.06–2.09 Å
F ×2 at 0.5000 0.2376 0.2991; neighbours 3 Fe at 2.07–2.11 Å
Volume 32.1 Å³ per formula unit, formation energy -146 kcal/mol


Crystal structure (calculated, from a machine-learned potential, ±5 kJ/mol per atom)

### Hf2As
Space group Pnnm (No. 58), 36 atoms in the conventional cell
~~~

i meant as in the most RELIABLE source of info which is practically form valve itself...
Originally posted by |\/|oDdiC(_)$
i meant as in the most RELIABLE source of info which is practically form valve itself...

Someone who stalks game devs is not a reliable source of information.

Anywho, Fragmaster is a dumbass with zero supporting evidence for his claims. I'm looking forward to reading his farewell post on PLH. Until then, I patiently wait.
Originally posted by JavaGuy

Anywho, Fragmaster is a dumbass with zero supporting evidence for his claims. I'm looking forward to reading his farewell post on PLH. Until then, I patiently wait.

Man, it would hilarious if the guy is actually right. If I was him, I would so come to this forum and rub everyone's face in it. You wouldn't hear the end of it :cheers:
Meh , if it doesnt come out 30th , I play Max Payne 2 the 15th , so whatever happens happens.
If it doesnt make it to the golden date it will for sure be delayed to mid october.
Fagmaster's claims have so many holes in them its not even funny. He said for certain that the game would be delayed and at one point he says that noone knows what the release date is. How can he say the game is delayed when he says it himself, "NOONE KNOWS WHAT THE RELEASE DATE IS". He just wants to save a dying PHL by making all sorts of speculations. The guy has no credibility. When asked why he theorized in that way, he says always that "Valve is just funny like that." That's not proof, that is opinion in its rawest form. SO if you believe in Fragmaster, thats cool. But you'll be eating your words when the 30th rolls around.
Originally posted by Killa_TJH
Fagmaster's claims have so many holes in them its not even funny. He said for certain that the game would be delayed and at one point he says that noone knows what the release date is. How can he say the game is delayed when he says it himself, "NOONE KNOWS WHAT THE RELEASE DATE IS". He just wants to save a dying PHL by making all sorts of speculations. The guy has no credibility. When asked why he theorized in that way, he says always that "Valve is just funny like that." That's not proof, that is opinion in its rawest form. SO if you believe in Fragmaster, thats cool. But you'll be eating your words when the 30th rolls around.

we're all hopeing your right...
Originally posted by Kleptomaniac
Man, it would hilarious if the guy is actually right. If I was him, I would so come to this forum and rub everyone's face in it. You wouldn't hear the end of it :cheers:

Oh, I totally agree. If he DOES turn out to be right (which I don't even hold as a possibility), then this place will be chaos.

I just don't put any stock in it, though. He's a mere ass who is so stubborn that he's completely incapable of abandoning these rediculous claims.

Here's my personal prediction: the game will be released via Steam on 9/30, and retail stores will have it shortly after. Fragmaster will desperately try to backtrack and say that it doesn't count because the boxes are on the shelves. He won't step down because of this technicality, he'll endure a few more months of flaming, and that will likely be the end of it. But, if we want to get truly technical, Assmaster's exact words at one point were "it won't get released, in any shape or form, on 9/30". In fact, I think I've even seen him say "if it gets released any time between 9/30 and 10/15", so who knows. I'm sure he'll contradict and/or reneg at some point or another.

His problem is just that he feels he should have personally been kept in the loop for HL2's development. He's pissed that PLH didn't get any exclusive previews, and he hasn't been able to get a hardon since E3.
lala la la lala la lalalalalaalal ..... what .... lala lalaa lalal alala laalaal
Hey guys (and gals if there are any), maybe he's right and maybe he's wrong. But when Sept. 30th rolls around let us not all freak out and start crying and bitching if he happens to be right. If the game gets delayed it's for the right reasons, and I want it as much as anyone else, but bitching about it is only going to make it worse. If it doesn't come out, then just keep your mouth shut because we're all going to be disappointed. There's no point in us having a little pity party for ourselves and acting like we're 8 years old. We'll just have to play other games until it does come out. If worse comes to worse and it doesn't come out, it'll just give me time to play Halo when it comes on Sept. 30th. Be positive and always try to look at the bright side of things.

Originally posted by kinggi
i already told you people valve has been acting like theyve been working on hl2 the game when in fact they plan to unveil half life 2 the snuff film. They plan to turn the porn industry number one and get gabe as many bitches as possible. Half life 2: What Men Spend Half Their Life Thinking About.

Only half? Bah, you're not a real macho man! ;)

I pray that it comes on time...but right now i still have to agree with fragmaster.I hope im wrong.
Let's hope Valve says something about the release date in the game show in Tokyo 26th:)
And if the game isn't released on 30th I'm pretty sure Valve will compensate that with a benchmark or even a demo:D
Hell if they released a demo I would play it like 50 times till I found every damn thing possible to do there:)
Regardless if hes right or wrong. He shouldn't be posting stupid comments like that every day. He should be going directly to the source (valve) and demanding an update. Its his job!. I've said it before, and I'll say it again. Ever since fragmaster took over the site, it has become a complete joke.

And here's a good point that I'm going to make:

If Valve was so concerned about the amount of bandwidth they're going to have available on the 30th during what should be "crunch time" then why are the bothering to update the Friends Network on Steam? Wouldn't there be more pressing and vital components, e.g. bandwidth, other bug fixes, that would need to be worked on if they thought they might pose problems?
PCZone magazine doesn't seem to have had this so called email, as they are thinking that they will have a review next issue.
The benchmark will come out sept 30, that's already confirmed, valve said so itself.
I'm currently getting splinters in my asscheeks from sitting on the fence on this one.

Yes, Fragmaster might be right
No, he shouldn't have used PHL as a soapbox for his own personal theories, PHL is there to provide solid news and facts.
I think the point everyone is missing is that he IS right about this.
I think it is horrible what this guy is doing. He is using (prob) the number one frequented site in the HL/HL2 community to boast his own opinoin again , and again.

It is one thing to state your opinoin, with some facts and shutup, its another thing, when you put it in the Daily Gieger Counter thing (FIRST thing many people read) EVERY DAY!

I definalty think he should shutup and just see what happens, or he can blab on all he wants as long as he promises to resign if HL2 comes out the 30th (in any form). The only problem is only a handful of people would truly know if he did reisng or not.
Every day I visit bout 10 websites, (gaming/tech related) and PHL has been the first site on that list for YEARS, and Im bout 8 days ;-) away from never going there again arrgh, (sorry for double post,lazy)
Anyone who is an IGN Insider, check out the PC General Board. NeoMaxims (VIP from Black Widow Games who already has the Source engine and is creating a HL2 mod) said:

Officially I can't tell you anything of course, but I can absolutely quote Gabe and allow you to draw your own, fairly obvious conclusion correct?

"In countries like England, where the retail product will be available either simultaneously or close to the US release (we don't control those dates, only the Steam dates),"

He then goes on to say:

Vivendi has been firm about their date. They own retail distribution rights.

Valve controls Steam dates. They have been firm about their date.


NeoMaxims knows a lot more about HL2's release date than Fragmaster.